The price of a family vacation can be overwhelming sometimes. Having to pay for airfare and hotel, plus food can get expensive. On top of all of that, you want to make sure you hit all of the tourist attractions in the area.
But your vacation doesn't have to be stressful. Here are a few things I've learned along the way to help my family with cost and to ensure our vacation is truly that...a stress free vacation.
Pick up the local paper or events flyers. Local events are a great way to see the city. It gets you off of the tourist track and exposes you to how the locals really entertain themselves. As you move about the city you should see a variety of them sitting around. Coffee shops and small business will mostly carry them. You can also search the Internet for the city event's page as well as Facebook. The events calendar will display events in the local area during your stay and you will also discover some great freebies.
Take advantage of nature. Never underestimate the outdoors. While you are racking your brain about hitting all the tourist spots, the kids honestly much rather enjoy a day at the beach, going on a hike, or spending time in a local park. Trust me on this. One weekend we rented a paddleboard, 20€ for the entire weekend. Best time ever. If the kids don't seem interested, it's much easier on everyone to plan a day of play.
Museum free days. Pretty much every museum has a free day or free period of the week. This summer we lucked up on 3 museums in Cadiz that had free admission. Check out the websites of the local museums in the town or city you are traveling to and get the schedule.
Go to the grocery store. Food is one the largest expenses when travel. It can be especially stressful when having to feed children. Making your own food is one of the easiest things you can do for those long day. Pack sandwiches, juice boxes, fruit, or whatever else your child may like. Also when traveling, avoid sitting down at restaurants for every meal. Pass a local bakery and you will find sandwiches and pastries at a fraction of the price when dining in.
Figure out how you are going to get around everyday. Sit down with a city map and map out the bus or metro route. Plan your destinations accordingly. It's easier if you choose an area to explore each day verses wondering around the entire city. This saves money and time on transportation.
Keep change handy. Being an American, it took some getting use to…paying to use the restroom. There are many places here in Europe that charge anywhere between 50cent to 1euro. Sometimes people are kind and they will see you with small children and let you slide. Just incase you don’t run into those people, keep change in your pocket. Trust me.
Unrelated to the article above, simulation data:
~~~
Relaxed crystal structures (computed, machine-learned potential, ±0.05 eV per atom)

Ce2ScSi2
Space group P4/mbm (No. 127), 10 atoms in the conventional cell
Cell: a = 7.314 Å, c = 4.419 Å
Ce ×4 at 0.1776 0.6776 0.5000; neighbours 6 Si at 3.05–3.13 Å, 4 Sc at 3.48 Å, 7 Ce at 3.67–4.42 Å
Sc ×2 at 0.5000 0.5000 0.0000; neighbours 4 Si at 2.92 Å, 8 Ce at 3.48 Å
Si ×4 at 0.6190 0.1190 0.0000; neighbours 1 Si at 2.46 Å, 2 Sc at 2.92 Å, 6 Ce at 3.05–3.13 Å
Volume 118.2 Å³ per formula unit, formation energy -3.90 eV per formula unit
Same arrangement of atoms: Pr2ScSi2, MgPr2Ge2, Y2CdGe2, MgYb2Si2

Ca2Al4Si6O21
Space group Pc (No. 7), 66 atoms in the conventional cell
Cell: a = 6.457 Å, b = 17.261 Å, c = 9.296 Å, β = 112.02 °
Ca ×2 at 0.3307 0.6024 0.9650; neighbours 6 O at 2.35–2.58 Å
Ca ×2 at 0.0039 0.8759 0.6188; neighbours 7 O at 2.33–3.02 Å
Al ×2 at 0.6523 0.8488 0.7662; neighbours 4 O at 1.73–1.75 Å
Al ×2 at 0.2648 0.6659 0.2641; neighbours 4 O at 1.72–1.79 Å
Al ×2 at 0.4690 0.5953 0.6599; neighbours 4 O at 1.70–1.78 Å
Al ×2 at 0.9010 0.8994 0.1826; neighbours 4 O at 1.73–1.79 Å
Si ×2 at 0.0100 0.6430 0.5073; neighbours 4 O at 1.59–1.64 Å
Si ×2 at 0.3854 0.8791 0.9517; neighbours 4 O at 1.57–1.65 Å
Si ×2 at 0.0409 0.7733 0.0169; neighbours 4 O at 1.60–1.65 Å
Si ×2 at 0.6433 0.7387 0.5172; neighbours 4 O at 1.59–1.67 Å
Si ×2 at 0.0045 0.9831 0.9309; neighbours 4 O at 1.60–1.63 Å
Si ×2 at 0.5772 0.5346 0.3889; neighbours 4 O at 1.61–1.63 Å
O ×2 at 0.3972 0.8730 0.7780; neighbours 1 Si at 1.65 Å, 1 Al at 1.74 Å, 1 Ca at 2.41 Å
O ×2 at 0.1077 0.6490 0.3743; neighbours 1 Si at 1.59 Å, 1 Al at 1.72 Å
O ×2 at 0.2058 0.6168 0.6705; neighbours 1 Si at 1.63 Å, 1 Al at 1.78 Å, 1 Ca at 2.56 Å
O ×2 at 0.6220 0.8764 0.0868; neighbours 1 Si at 1.57 Å, 1 Al at 1.73 Å
O ×2 at 0.2144 0.8075 0.9399; neighbours 2 Si at 1.63–1.65 Å, 1 Ca at 3.02 Å
O ×2 at 0.9072 0.7266 0.5332; neighbours 2 Si at 1.64–1.67 Å, 1 Ca at 2.70 Å
O ×2 at 0.2580 0.9595 0.9550; neighbours 2 Si at 1.62 Å
O ×2 at 0.8159 0.5771 0.4606; neighbours 2 Si at 1.61–1.63 Å
O ×2 at 0.9683 0.9821 0.0933; neighbours 1 Si at 1.61 Å, 1 Al at 1.79 Å, 1 Ca at 2.46 Å
O ×2 at 0.4637 0.5264 0.5185; neighbours 1 Si at 1.63 Å, 1 Al at 1.76 Å, 1 Ca at 2.37 Å
O ×2 at 0.7922 0.7748 0.8899; neighbours 1 Si at 1.60 Å, 1 Al at 1.73 Å
O ×2 at 0.4807 0.7307 0.3410; neighbours 1 Si at 1.59 Å, 1 Al at 1.72 Å
O ×2 at 0.8423 0.9254 0.8027; neighbours 1 Si at 1.60 Å, 1 Al at 1.75 Å, 1 Ca at 2.47 Å
O ×2 at 0.4061 0.5807 0.2395; neighbours 1 Si at 1.62 Å, 1 Al at 1.79 Å, 1 Ca at 2.44 Å
O ×2 at 0.0619 0.8222 0.1677; neighbours 1 Si at 1.60 Å, 1 Al at 1.73 Å
O ×2 at 0.5890 0.6771 0.6258; neighbours 1 Si at 1.59 Å, 1 Al at 1.70 Å
O ×2 at 0.6496 0.8259 0.5824; neighbours 1 Si at 1.62 Å, 1 Al at 1.75 Å, 1 Ca at 2.35 Å
O ×2 at 0.1256 0.6844 0.0647; neighbours 1 Si at 1.63 Å, 1 Al at 1.76 Å, 1 Ca at 2.35 Å
O ×2 at 0.9663 0.0735 0.8776; neighbours 1 Si at 1.63 Å, 1 Al at 1.76 Å, 1 Ca at 2.33 Å
O ×2 at 0.5975 0.5550 0.8451; neighbours 1 Si at 1.62 Å, 1 Al at 1.75 Å, 1 Ca at 2.51 Å
O ×2 at 0.6519 0.6985 0.0954; neighbours 1 Ca at 2.58 Å
Volume 480.3 Å³ per formula unit, formation energy -102.60 eV per formula unit

SrMg6Cd
Space group Pm (No. 6), 8 atoms in the conventional cell
Cell: a = 5.520 Å, b = 5.064 Å, c = 7.333 Å, β = 91.70 °
Sr ×1 at 0.1878 0.0000 0.4818; neighbours 2 Cd at 3.38 Å, 12 Mg at 3.39–3.96 Å
Mg ×1 at 0.1832 0.0000 0.9955; neighbours 8 Mg at 3.08–3.18 Å, 2 Cd at 3.11–3.26 Å, 2 Sr at 3.56–3.77 Å
~~~
The article goes on here.
Bonus: Airfare is the most expensive component of your trip. Make a budget and plan this out well in advance. Some people save for a full 2 years for a major trip. You can also pay your airfare in installments. Ask your local travel agent.
Candice is an introverted extrovert who loves to read, wander aimlessly and is addicted to olives. She is a photographer and loves to share travel experiences. She is married to the best husband ever hands down and they have 3 wonderful creations.